Why is weight loss so difficult to achieve ? No matter how I try, it never works”

She makes it look so easy! If only...

Why is it that others seem to have all the luck. Is it true? Or just the way it looks?

 Does this sound like you?

The answer to your problem lies in the basic principle of how life works. Read on to gain insight.

I remember trying to run 10km in under an hour, the more I tried the harder it was. I looked around to my group of runners and they seemed to find it much easier than I did. Then something changed and I reached my goal and continued to smash more goals easily and with what seemed like much less effort.


So what was my secret insight?

And, how can you applying my strategy to your own life can not only allow you to lose weight, but will also enhance every other aspect of your life.

Read on:

Back then, when I was trying to run faster my attention was on how difficult it was and how I didn’t have the ability, that something must be wrong with me, I felt Like I was just not good enough, which seemed to lead to an uncomfortable feeling deep inside.

. Then something happened that stopped me running.

I got sick, I had breast cancer, I couldn’t run for a while whilst I received treatment.

As soon as I healed from surgery, I was back out,  pounding the pavements, but I was looking through a different lens, I was so grateful to be out in the fresh air, feeling the wind on my face, smelling the ocean and generally feeling happy to be alive.

That change of focus was what made the difference.

I still wanted to run faster and smash my goals, the desire was there but the need had gone.

 So there’s the secret!

The thing is, the main reason we have problems as human beings is that we ‘think’, and its not the thought that causes us stress, it’s the thoughts about the thought!

We live in the feeling of our thought in the moment.

One example that when understood will allow you to lose weight.

An insight comes from deep inside the psyche, our soul.

Insights are direct answers to our questions from the intelligence of the deeper mind.

(This understanding will change your life)

 1.  Neediness – Such as my example when trying to run 10km in under an hour.

Imagine applying that strategy to your weight issue (or other problems) you are coming from a place of need. It has a certain feeling to it.

And it seems like this feeling is coming from you needing to look a certain way. The strength of the feeling seems to be related to how strong the need is.

(calculated results from elsewhere)
+++
# Heats of reaction (computed, gas phase, 298.15 K, ±0.017 to 0.04 eV)

reaction                                                                                                           type                                                ΔH (eV)  ΔG (eV)
CC(OS(C)(=O)=O)c1ccc(Cl)cc1 + ClCl (chlorine) ⇌ CC(OS(C)(=O)=O)c1ccc(Cl)c(Cl)c1 + Cl (hydrogen chloride)           chlorination of the aromatic ring                   -1.106   -1.081
CC(OS(C)(=O)=O)c1ccc(Cl)cc1 + O[N+](=O)[O-] (nitric acid) ⇌ CC(OS(C)(=O)=O)c1ccc(Cl)c([N+](=O)[O-])c1 + O (water)  nitration of the aromatic ring with nitric acid     -0.937   -0.876
CC(OS(C)(=O)=O)c1ccc(Cl)cc1 + N (ammonia) ⇌ CC(N)c1ccc(Cl)cc1 + CS(=O)(=O)O                                        exchange of methylsulfonyloxy for amino             0.111    0.008
CC(OS(C)(=O)=O)c1ccc(Cl)cc1 + O (water) ⇌ CC(O)c1ccc(Cl)cc1 + CS(=O)(=O)O                                          hydrolysis of the sulfonate or sulfate              0.214    0.104
CN(C=CC(F)(F)F)CC(C)(C)C + Cl (hydrogen chloride) ⇌ CN(CC(C)(C)C)C(Cl)CC(F)(F)F                                    addition of hydrogen chloride to the C=C bond       -0.553   -0.068
CN(C=CC(F)(F)F)CC(C)(C)C + Br (hydrogen bromide) ⇌ CN(CC(C)(C)C)C(Br)CC(F)(F)F                                     addition of hydrogen bromide to the C=C bond        -0.696   -0.213
CN(C=CC(F)(F)F)CC(C)(C)C + ClCl (chlorine) ⇌ CC(C)(C)CN(C=CC(F)(F)F)CCl + Cl (hydrogen chloride)                   chlorination of a saturated carbon                  -1.332   -1.295
CN(C=CC(F)(F)F)CC(C)(C)C + Cl (hydrogen chloride) ⇌ CN(CC(Cl)C(F)(F)F)CC(C)(C)C                                    addition of hydrogen chloride to the C=C bond       -0.107   0.397
N#Cc1ccc(Cc2ccccc2)cn1 + O (water) ⇌ NC(=O)c1ccc(Cc2ccccc2)cn1                                                     addition of water to the C≡N bond                   -1.059   -0.562
N#Cc1ccc(Cc2ccccc2)cn1 + O[N+](=O)[O-] (nitric acid) ⇌ N#Cc1cc([N+](=O)[O-])c(Cc2ccccc2)cn1 + O (water)            nitration of the aromatic ring with nitric acid     -1.058   -0.974
N#Cc1ccc(Cc2ccccc2)cn1 + O[N+](=O)[O-] (nitric acid) ⇌ N#Cc1ccc(Cc2cccc([N+](=O)[O-])c2)cn1 + O (water)            nitration of the aromatic ring with nitric acid     -1.296   -1.221
N#Cc1ccc(Cc2ccccc2)cn1 + C (methane) ⇌ C#N (hydrogen cyanide) + Cc1ccc(Cc2ccccc2)cn1                               exchange of groups with methane                     0.221    0.169
Cc1cccc(CCCO)c1 + ClCl (chlorine) ⇌ Cc1cccc(CC(Cl)CO)c1 + Cl (hydrogen chloride)                                   chlorination of a saturated carbon                  -1.424   -1.382
Cc1cccc(CCCO)c1 + O[N+](=O)[O-] (nitric acid) ⇌ Cc1ccc([N+](=O)[O-])c(CCCO)c1 + O (water)                          nitration of the aromatic ring with nitric acid     -1.270   -1.189
Cc1cccc(CCCO)c1 ⇌ Cc1cccc(CCC=O)c1 + [H][H] (hydrogen)                                                             loss of hydrogen from the alcohol                   0.735    0.340
Cc1cccc(CCCO)c1 + ClCl (chlorine) ⇌ OCCCc1cccc(CCl)c1 + Cl (hydrogen chloride)                                     chlorination of a saturated carbon                  -1.212   -1.160
N#CC(N)CF + ClCl (chlorine) ⇌ N#CC(N)(Cl)CF + Cl (hydrogen chloride)                                               chlorination of a saturated carbon                  -1.220   -1.187
+++

Some of my clients’ storie’s involve accusations, like I come from a fat family or my job means I can’t get out and exercise, or all the good healthy food is too expensive. Some people target others to make themselves feel better such as saying it’s easy for her, when they see the slim girl at the gym. But they don’t know anything about the girls experience, but still judge and make up something in order to feel better. But it never lasts.


A sense of desperation, nervousness, insecurity and anxiety.

The consequences of feeling needy often have a sense of desperation, nervousness, depression, anxiety, lack confidence, self image and generally feeling fed up and not able to embrace life.

The problem stems from the way you are thinking, the lens you are looking through. Like a pair of glasses you are wearing that you are not aware of.

Underneath NEED is DESIRE

Desire is something that you really want, but that you will be ok if you don’t get it.

When you really look at your desire to lose weight from a different lens, or start looking in a different direction, its like waking up. You realize the story you have been telling yourself isn’t true.

As human beings we work really well in reality. We have survived for thousands of years, but what happens is that we forget and live in a state of unreality.

That unreality is created through a filter in our mind via the five senses. We distort, delete and generalise information to make up our map of the world, our reality, but it is unreality.

We then rely on others to fix us.  By going on courses, reading books, trying the next fad diet.  Exercising till we faint.

In other words, we live our life as if everything can be fixed from the outside, that our problems come from something other than our thinking.

Wisdom is within all of us as human beings, the trouble is , our minds’ are often so busy, like

Our mind is full of noise like a large brass band.

Our thinking is like a brass band playing in our mind, so loud that we can’t here the flute in the back ground. (The flute being our wisdom.

a brass band with all the instruments playing at the same time. So we can’t hear the flute in the background, which is our wisdom.

When you deepen your understanding of how our minds work and the nature of thought and experience. It doesn’t make us immune to getting upset and fed up.

It just means that we tend to pay less attention to those thoughts. Saying to ourselves things like, “it’s just my thoughts creating a temporary experience of being upset. Not feeding the thought, but letting It pass by allows space for new thought to come in.

Doing anything in a low state of mind usually ends up in regret, perhaps yelling at your partner or even ending a relationship which you regret later.

Instead of reacting to situations when you feel low, take it as a signal to slow down, quiet your mind and wait for a while. Don’t try to figure out whats up because that’s feeding thought and your thinking will trick you by adding meaning to the feeling.

Just turn away from the thought, let it pass you by, and as it disappears, space is created for other thoughts to pop into your mind that might be just the one that makes you smile again.

Just think… when you are at the coffee bar eyeing up the cakes and finding them hard to resist.  It’s just a thought and you can let that thought pass you by. And the more you deepen your understanding of how thought works, the easier it becomes.  Change seems to happen like magic.

What I am talking about here is an understanding. Yes sometimes we all get caught up in our thinking and reach for the candy, the chips and the junk food. But overtime, it becomes less.

I sometimes get upset, fed up and go down a spiral in my mind where I feed the negative thoughts, but when I do, I don’t try to figure out what’s up. I know I am thinking myself into a lower mood. So I turn away from it and soon start to feel ok with out having to rely on outside stimulus like chocolate bars, chips or alcohol in a misguided way to feel better.

This is an introduction to the innate nature of our wellbeing. What I am talking about can’t really be described with words because it is formless.  So what I am saying it is, isn’t what it is…

Have I confused you enough?  or do you find yourself feeling different as a result of reading this post?


Key Points

  • We live in the feeling of our thought in the moment
  • Realise you don’t have to act on a thought, or even believe it.
  • Clarity is your mind’s natural state
  • Be grateful for your highs and graceful in your lows
  • Allows you to achieve your goals
  • Enjoy better relationships
  • Eliminate stress
  • Think clearly

Below are a couple of Highly Recommend books to help deepen your understanding of the wisdom Inside all of us that I have shown a glimpse of in this post.

Jamie Smarts book on The Three Principles and especially "The Little Book of Clarity: is a quick guide to focus and declutter your mind.

Jamie Smarts book on The Three Principles and especially “The Little Book of Clarity: is a quick guide to focus and declutter your mind.

Michael Neill's Book. The Inside Out Revolution is written in a way to help you gain insights and deepen your understanding.

Michael Neill’s Book. The Inside Out Revolution is written in a way to help you gain insights and deepen your understanding.